**Data**
+++
Relaxed crystal structures (computed, from a machine-learned potential, ±0.05 eV per atom)

### CePd2Zn3
Space group P6/mmm (No. 191), 6 atoms in the conventional cell
Cell: a = 5.366 Å, c = 4.258 Å
Ce ×1 at 0.0000 0.0000 0.0000; neighbours 6 Pd at 3.10 Å, 12 Zn at 3.43 Å, 2 Ce at 4.26 Å
Zn ×3 at 0.5000 0.5000 0.5000; neighbours 4 Pd at 2.63 Å, 4 Zn at 2.68 Å, 4 Ce at 3.43 Å
Pd ×2 at 0.6667 0.3333 0.0000; neighbours 6 Zn at 2.63 Å, 3 Pd at 3.10 Å, 3 Ce at 3.10 Å
Volume 106.2 Å³ per formula unit, formation energy -3.97 eV per formula unit

---

### MnOF
Space group P1 (No. 1), 24 atoms in the conventional cell
Cell: a = 4.517 Å, b = 5.521 Å, c = 10.119 Å, α = 90.15 °, β = 90.82 °, γ = 91.75 °
Mn ×1 at 0.0247 0.1498 0.3736; neighbours 2 O at 1.86–1.91 Å, 4 F at 1.94–2.07 Å
Mn ×1 at 0.9519 0.8662 0.6271; neighbours 4 F at 1.90–2.09 Å, 2 O at 1.90 Å
Mn ×1 at 0.9787 0.1727 0.8781; neighbours 4 O at 1.90–2.10 Å, 2 F at 2.05–2.31 Å
Mn ×1 at 0.0248 0.8403 0.1351; neighbours 3 O at 1.89–2.03 Å, 3 F at 1.99–2.07 Å
Mn ×1 at 0.5261 0.3416 0.1166; neighbours 3 O at 1.92–1.97 Å, 3 F at 1.98–2.04 Å
Mn ×1 at 0.4579 0.3634 0.6210; neighbours 4 O at 1.89–2.02 Å, 2 F at 2.13–2.15 Å
Mn ×1 at 0.4773 0.6204 0.8742; neighbours 2 O at 1.83–1.86 Å, 4 F at 1.96–2.07 Å
Mn ×1 at 0.5144 0.6493 0.3718; neighbours 4 O at 1.92–2.01 Å, 2 F at 2.14–2.17 Å
O ×1 at 0.8020 0.1121 0.0467; neighbours 3 Mn at 1.92–2.03 Å
O ×1 at 0.8172 0.8790 0.2942; neighbours 3 Mn at 1.89–2.01 Å
O ×1 at 0.6794 0.3981 0.7802; neighbours 3 Mn at 1.83–2.10 Å
O ×1 at 0.7029 0.6274 0.5429; neighbours 3 Mn at 1.90–1.98 Å
O ×1 at 0.2810 0.3683 0.9614; neighbours 3 Mn at 1.86–1.92 Å
O ×1 at 0.2668 0.3911 0.4517; neighbours 3 Mn at 1.86–1.97 Å
O ×1 at 0.3167 0.6063 0.2030; neighbours 3 Mn at 1.93–1.99 Å
O ×1 at 0.1734 0.1272 0.7097; neighbours 3 Mn at 1.91–2.02 Å
F ×1 at 0.7443 0.1127 0.5327; neighbours 3 Mn at 1.92–2.13 Å
F ×1 at 0.7184 0.8924 0.8037; neighbours 3 Mn at 1.97–2.09 Å
F ×1 at 0.7785 0.3752 0.2792; neighbours 3 Mn at 1.94–2.17 Å
F ×1 at 0.7778 0.6053 0.0278; neighbours 3 Mn at 1.99–2.05 Å
F ×1 at 0.1983 0.6384 0.7107; neighbours 3 Mn at 1.90–2.15 Å
F ×1 at 0.2447 0.8603 0.9665; neighbours 3 Mn at 1.96–2.31 Å
F ×1 at 0.3022 0.0993 0.2234; neighbours 3 Mn at 1.98–2.07 Å
F ×1 at 0.2404 0.9032 0.4689; neighbours 3 Mn at 1.95–2.14 Å
Volume 31.5 Å³ per formula unit, formation energy -6.90 eV per formula unit

---

### CsDyS2
Space group P6_3/mmc (No. 194), 8 atoms in the conventional cell
Cell: a = 4.070 Å, c = 15.868 Å
Cs ×2 at 0.6667 0.3333 0.7500; neighbours 6 S at 3.44 Å
Dy ×2 at 0.0000 0.0000 0.5000; neighbours 6 S at 2.76 Å
S ×4 at 0.3333 0.6667 0.9084; neighbours 3 Dy at 2.76 Å, 3 Cs at 3.44 Å
Volume 113.8 Å³ per formula unit, formation energy -8.62 eV per formula unit

---

### HoBiTe3
Space group R3m (No. 160), 15 atoms in the conventional cell
Cell: a = 4.337 Å, c = 30.718 Å
Ho ×3 at 0.6667 0.3333 0.7323; neighbours 6 Te at 2.99–3.12 Å, 6 Ho at 4.34 Å
Bi ×3 at 0.6667 0.3333 0.9327; neighbours 6 Te at 3.02–3.35 Å
Te ×3 at 0.0000 0.0000 0.7852; neighbours 3 Ho at 2.99 Å
Te ×3 at 0.3333 0.6667 0.8776; neighbours 3 Bi at 3.02 Å
Te ×3 at 0.3333 0.6667 0.6719; neighbours 3 Ho at 3.12 Å, 3 Bi at 3.35 Å
Volume 166.8 Å³ per formula unit, formation energy -4.43 eV per formula unit
+++

**Task**
Give each line above that contains "R3m".

**Answer**
Space group R3m (No. 160), 15 atoms in the conventional cell